[To do]
Copy the lines below from the one with "10.398" on.

[Input]
<<<
## Crystal structures (computed, ±0.04 eV per atom)

SbN2Br6
Space group Fm-3m (No. 225), 36 atoms in the conventional cell
Cell: a = 10.179 Å
Sb ×4; neighbours 6 Br at 2.54 Å
Br ×24; neighbours 1 Sb at 2.54 Å
N ×8
Volume 263.7 Å³ per formula unit, formation energy 8.59 eV per formula unit
Same arrangement of atoms: SeBr6O2, PdN2Br6, IrN2Cl6, MnN2Cl6

N2SeBr6
Space group Fm-3m (No. 225), 36 atoms in the conventional cell
Cell: a = 9.883 Å
Se ×4; neighbours 6 Br at 2.49 Å
Br ×24; neighbours 1 Se at 2.49 Å
N ×8
Volume 241.3 Å³ per formula unit, formation energy 11.68 eV per formula unit
Same arrangement of atoms: ReN2Cl6, MnN2Cl6, SeBr6O2, OsN2Cl6

TaN2Br5
Space group P1 (No. 1), 32 atoms in the conventional cell
Cell: a = 8.358 Å, b = 8.663 Å, c = 12.902 Å, α = 90.44 °, β = 95.58 °, γ = 92.33 °
Ta ×1; neighbours 2 N at 1.86–1.97 Å, 6 Br at 2.44–3.55 Å
Ta ×1; neighbours 1 N at 1.81 Å, 4 Br at 2.45–2.72 Å
Ta ×1; neighbours 1 N at 1.88 Å, 5 Br at 2.38–2.95 Å
Ta ×1; neighbours 2 N at 1.79–1.95 Å, 5 Br at 2.45–3.53 Å
Br ×1; neighbours 1 N at 1.86 Å, 1 Ta at 3.40 Å
Br ×1; neighbours 1 Ta at 2.53 Å
Br ×1; neighbours 1 N at 1.83 Å
Br ×1; neighbours 1 Ta at 2.46 Å
Br ×1; neighbours 1 N at 1.92 Å, 1 Ta at 2.85 Å
Br ×1; neighbours 1 Ta at 2.44 Å
Br ×1; neighbours 1 Ta at 2.45 Å
Br ×1; neighbours 1 N at 1.83 Å
Br ×1; neighbours 1 Ta at 2.41 Å
Br ×1; neighbours 1 N at 1.91 Å, 1 Ta at 2.79 Å
Br ×1; neighbours 1 Ta at 2.45 Å
Br ×1; neighbours 1 N at 1.91 Å, 1 Ta at 2.81 Å
Br ×1; neighbours 1 Ta at 2.38 Å
Br ×1; neighbours 1 N at 1.91 Å, 1 Ta at 2.95 Å
Br ×1; neighbours 2 N at 2.09–2.20 Å, 2 Ta at 2.77–3.55 Å
Br ×1; neighbours 2 Ta at 2.72–2.75 Å
Br ×1; neighbours 1 N at 1.79 Å, 2 Ta at 2.97–3.53 Å
Br ×1; neighbours 1 Ta at 2.48 Å
Br ×1; neighbours 1 Ta at 2.48 Å
Br ×1; neighbours 1 N at 1.78 Å
N ×1; neighbours 1 Ta at 1.79 Å, 1 Br at 1.79 Å
N ×1; neighbours 1 Br at 1.78 Å
N ×1; neighbours 2 Br at 1.86–2.09 Å, 1 Ta at 1.97 Å
N ×1; neighbours 2 Br at 1.83–1.91 Å
N ×1; neighbours 3 Br at 1.91–2.20 Å
N ×1; neighbours 2 Br at 1.83–1.91 Å
N ×1; neighbours 2 Ta at 1.86–1.88 Å
N ×1; neighbours 2 Ta at 1.81–1.95 Å
Volume 232.2 Å³ per formula unit, formation energy 0.39 eV per formula unit

TeN2Br6
Space group Fm-3m (No. 225), 36 atoms in the conventional cell
Cell: a = 10.398 Å
Te ×4; neighbours 6 Br at 2.51 Å
Br ×24; neighbours 1 Te at 2.51 Å
N ×8
Volume 281.0 Å³ per formula unit, formation energy 9.25 eV per formula unit
Same arrangement of atoms: PtCl6O2, ReN2Br6, IrN2Br6

TeN2Br6
Space group Fm-3m (No. 225), 36 atoms in the conventional cell
Cell: a = 10.388 Å
Te ×4; neighbours 6 Br at 2.52 Å
Br ×24; neighbours 1 Te at 2.52 Å
N ×8
Volume 280.2 Å³ per formula unit, formation energy 9.25 eV per formula unit
Same arrangement of atoms: PdN2Br6, N2SeCl6, PdN2Cl6, PtN2I6

ThNBr
Space group P4/nmm (No. 129), 6 atoms in the conventional cell
Cell: a = 4.091 Å, c = 7.438 Å
Th ×2; neighbours 4 N at 2.34 Å, 6 Br at 3.31–3.90 Å
Br ×2; neighbours 6 Th at 3.31–3.90 Å
N ×2; neighbours 4 Th at 2.34 Å
Volume 62.2 Å³ per formula unit, formation energy −6.39 eV per formula unit
Same arrangement of atoms: PrBrO, UNCl

VN3Br5
Space group P2 (No. 3), 36 atoms in the conventional cell
Cell: a = 10.815 Å, b = 5.561 Å, c = 17.388 Å, β = 105.72 °
V ×2; neighbours 1 N at 1.56 Å, 5 Br at 2.35–2.93 Å
V ×2; neighbours 1 N at 1.56 Å, 5 Br at 2.35–2.92 Å
Br ×2; neighbours 1 N at 1.82 Å, 1 V at 2.63 Å
Br ×2; neighbours 1 Br at 2.35 Å, 1 V at 2.62 Å
>>>

[Result]
Cell: a = 10.398 Å
Te ×4; neighbours 6 Br at 2.51 Å
Br ×24; neighbours 1 Te at 2.51 Å
N ×8
Volume 281.0 Å³ per formula unit, formation energy 9.25 eV per formula unit
Same arrangement of atoms: PtCl6O2, ReN2Br6, IrN2Br6

TeN2Br6
Space group Fm-3m (No. 225), 36 atoms in the conventional cell
Cell: a = 10.388 Å
Te ×4; neighbours 6 Br at 2.52 Å
Br ×24; neighbours 1 Te at 2.52 Å
N ×8
Volume 280.2 Å³ per formula unit, formation energy 9.25 eV per formula unit
Same arrangement of atoms: PdN2Br6, N2SeCl6, PdN2Cl6, PtN2I6

ThNBr
Space group P4/nmm (No. 129), 6 atoms in the conventional cell
Cell: a = 4.091 Å, c = 7.438 Å
Th ×2; neighbours 4 N at 2.34 Å, 6 Br at 3.31–3.90 Å
Br ×2; neighbours 6 Th at 3.31–3.90 Å
N ×2; neighbours 4 Th at 2.34 Å
Volume 62.2 Å³ per formula unit, formation energy −6.39 eV per formula unit
Same arrangement of atoms: PrBrO, UNCl

VN3Br5
Space group P2 (No. 3), 36 atoms in the conventional cell
Cell: a = 10.815 Å, b = 5.561 Å, c = 17.388 Å, β = 105.72 °
V ×2; neighbours 1 N at 1.56 Å, 5 Br at 2.35–2.93 Å
V ×2; neighbours 1 N at 1.56 Å, 5 Br at 2.35–2.92 Å
Br ×2; neighbours 1 N at 1.82 Å, 1 V at 2.63 Å
Br ×2; neighbours 1 Br at 2.35 Å, 1 V at 2.62 Å